Tuesday, September 28, 2010

Whew!!!  HOT HOT!!
Wow who would have thought we would be so hot on September 28th???
Regardless of the heat, we made it through and had another great day.  We are making great progress with self-control, transitions, and organization.  Way to go Hankins' team!

Just a reminder that school pictures are on Monday, October 4th.  You can order on line or use the envelopes that were provided.

Again if any questions on mid-terms, please let me know.
Keep reading nightly and be sure to return calendars for September on Friday.
Also, I am enjoying the nightly writing prompts.  We are working on students looking at the feedback I give them daily to help correct errors for further writings.

Have a great night and stay cool.

Monday, September 27, 2010

Due to testing today, no new spelling list came home.  We will be doing that tomorrow.  However, the words are here on the blog.

Great day today making hurricane origami and finishing our hurricane book.
Just a reminder to be keeping track of your nightly reading on the calendar which will be due on Friday.

Mid-terms went home.  Please take a good look at them and let me know if you have any questions.  Read 180 students you will not have Reading, Spelling, or Language grades on yours.  Also, no Specialists grades at this time.

Have a great night and get out and enjoy the weather.

Friday, September 24, 2010

Congratulations to Jarret, our Student of the Week.  We so enjoyed seeing all the fun things you brought in and learning more about you.  You are an AWESOME kid and we are so lucky to have you in our class.

Monday is our last day of testing.  We are taking the Language test.  Please make sure you get a good night's sleep and have a healthy, nutritious breakfast.

Saturday Live-have fun.  I won't be there as I am going to be in Bozeman cheering on the Bobcats.

Monday, October 4th is picture day.  Envelopes went home on Thursday.  You can return them to school anytime before or on the 4th with your choices.

Hurricane Fun-we made shaving/cream & origami hurricanes today.  We will now turn it into a writing project too.  Extra credit to any students that give a report or tell about a hurricane happening now out in the Atlantic.

Our chain reaction here at school is going very well.  Lots of acts of kindness are happening.
Remember to keep reading 30 min./night and get the calendars signed and brought back on Friday, October 1st.  They are part of the reading grade.
Mid-terms will go home on Monday, September 27th.  As always if you have any questions, please contact me.
Have a great weekend and enjoy the nice weather.

Thursday, September 23, 2010

I hope you are enjoying your afternoon. 
Don't forget tomorrow is Library Day.  Bring your books and that permission slip from Ms. Weiss.
See you tomorrow.
Get outside and enjoy this beautiful weather.

Wednesday, September 22, 2010

National Pirate Day!!
What a fun day we had dressing up, talking, and singing like pirates.

Thanks to all of you for turning in your gold card packets.  Also, thank you for donating candy for the Saturday Live Candy Shack.
Tomorrow, Thursday is an Early Out Day with 12:00 dismissal. 
Also, if you are interested in ordering a Rachel's Challenge T-Shirt, the website is listed under my websites here on the Blog page.
Remember to be reading those 30 min./night and marking your calendar.  The end of the month is coming soon.
Have a great night.

Monday, September 20, 2010

What a treat-- we had our Rachel's Challenge Assembly and we have made a promise to help start a Chain Reaction to help make our school and world a better place.  We promise to do 5 things as we accept this challenge.  They are:  Choose positive influences, keep a journal, set goals, be kind, and accept and include others.  We are doing acts of kindness and writing them on chain links and will be circling our classroom & the hallways with all our kind deeds.

Also, the Gold Cards are due tomorrow.  Students get $500 for each one sold.  Send any unsold cards back to school.  Also due tomorrow are the book orders.

Thursday is an Early Out day.  Dismissal is at 12:00.
Rounding numbers in math.  Please help your child with this skill if you have the opportunity.  It is difficult and any little bit of practice helps.
Saturday Live is on Saturday at Pioneer Park from 10-3.  Get out there and have some fun.
Have a great night.

Friday, September 17, 2010

Happy Friday-
Congratulations to Raegan, our student of the week. Thank you for sharing lots of great pictures, trophies, medals, and the fun things about yourself.

Rachel's Challenge Assembly is Monday and we are so excited to hear her message and then to carry on her "chain reaction" to make a difference in our school & world.

Gold Cards-please keep selling them and get your packets in to me by Tuesday, September 21st.
Also, any more bags of candy (non-chocolate) that you can donate for Saturday Live is greatly appreciated.
We have 1 more MAP test this week.  It is Language on Friday.  Students worked hard on the Math & Reading ones.

In Math, we are working on Rounding Numbers which is a very difficult concept.  If you would like to help your child with this skill, there are many good games & activities they can access via the Bitterroot Website.

Please note that the PTA meeting time for next week has changed from 6:30-7:00.

We are still working on being respectful of others and knowing when is and isn't a good time to visit with peers like during transition & work time.  We are making good progress, but still giving many reminders.  
Just a reminder that we have those 3 field trips coming up and your child will need money for those as a buy in.  They have so many opportunities to make money in here.
Thank you for checking assignment notebooks.  Keep writing me notes as needed.

=====
# Binding of pairs of molecules (calculated, isolated molecules, best geometry found, against the relaxed molecules far apart, machine-learned potential, ±0.1 kcal/mol)

pair                       energy gained on contact (kcal/mol)
C=C(C)/C=C/S with c1ccoc1  4.5
N#CN1CC1 with COC          5.8
=====

Have  a great weekend and let's hope the weather gets better.

Wednesday, September 15, 2010

What a great week we are having. We took our MAP test today in Reading and tomorrow we have Math (my favorite).
In Math, we just started working on the concept of rounding numbers today. The students worked very hard and are doing so well on a very difficult concept.

In Social Studies we have been working hard on map skills finding latitude & longitude. Soon, we will be starting the study of the Northeast Region of the U.S.

In Reading, we are reading a book called: There is a Boy in the Girls' Bathroom. This is a great book about bullying, self-confidence, and friendship. We are having a lot of good discussions as we learn new strategies to use in our reading.

Book orders went home and are due back on September 21st. I encourage you to use the on-line option if possible as we get a free book for each book ordered on-line.

Again, please continue to sends bags of candy for Saturday Live (non-chocolate).
Also, keep selling those gold cards. Great prizes for the top sellers.
Have a great rest of the week.

Tuesday, September 14, 2010

First day of testing tomorrow (Wednesday).
We Oovooed into Rusty this morning and he gave us some really great testing tips such as: get a good night's sleep, eat a healthy breakfast (protein & carbs), bring chewing gum to help us relax, and most importantly bring a POSITIVE attitude that will help us do our best.

Still collecting Saturday Live candy. Remember $200/bag. Thank you to all who have already donated.

Gold Card Sales continue until Tuesday, September 21st. If you need more, just list the names on the pre-sale sheet and we will get more cards to you after the 21st.

Honor Choir Tryouts are September 15th at 3:10. Must have purple permission slip signed to try out.

Raegan is our new student of the week. Can't wait for lots of pictures to share and other good stuff.

STAR testing is done and students have AR levels. They are working hard on this to reach some point goals that earn them some things here in the classroom.
Make sure your child is reading on a nightly basis.

We had a great day today and transitions went much smoother today. We are all getting into a routine.

Have a great night and hopefully get outside before the rain comes.

Monday, September 13, 2010

Just a reminder that Honor Choir Try-outs are Wednesday, September 15 at 3:10 if your child is interested. They should have already brought home a purple slip to have you sign if interested.

Homework-homework: Work hard at school to eliminate the amount of homework you have on a nightly basis. Good work and study habits are crucial in 4th grade.

We have 3 field trips coming up in the next couple months and the students will need at least $3000.

Fundraisers: Please keep selling those Gold Cards. If you need more, please let us know.

Friday, September 10, 2010

Overall, the day with the substitute on Thursday went well as far as behaviors and I am very pleased with that. We did have many students who had not completed their work though and didn't bother to take it home as homework which is why it is called homework. So they had the opportunity to work on it today at 10:00 and again at 12:00.
I am hoping that they take on the responsibility by themselves without constant reminders. I know this takes some time, but they can do it. It is on the assignment board daily so they know. Unfortunately, some of their grades at mid-terms will reflect their off task behaviors and not completing work on time.

Tonight is the Family Fun Night and $500 for any student that goes with their parent. Just put a note in your child's planner for Monday so I know that you attended.

Have a great weekend and hopefully the weather cooperates so you can get out and enjoy some fun fall weather.

Wednesday, September 8, 2010

Sub Tomorrow

HI there-
Just a note to let you know that I will have a substitute tomorrow as I will be at a training. Students know my expectations and I am encouraging them to show good character.

Reminders: Gold Card Sales are going on until September 21st. $300 earned for selling 1-$500 for 2, and $1000 for all 3.

2 bags of candy needed for Saturday Live. Your child earns $200/bag.
Thank you and have a great night.

Tuesday, September 7, 2010

Fundraising Fun

As you may have noticed Fundraising packets from the PTA went home with your child today. They are the Gold Cards. Your child received 3 of them in the packet and are to sell them for $20/card for a total of $60. If your child wants & needs more to sell, please ask and I will see they get them. Check out the "fantastic" prizes-WOW!! I hope everyone will do their part in helping us get another mobile computer lab. Also, they will get $300 for selling 1--$500 for 2 and $1000 for all 3. What an incentive since we have 2 field trips coming up in October and they will cost $1000 each.

I hope to see each of you tonight at the Open House 6-7:30. You will have a chance to hear about how our 4th grade classroom works. Your child will receive $500 for you attending.

Also, your child will earn $100 for writing down the first 13 colonies.

Keep reading 30 min./night and writing in those nightly journals.

Have a great night and get outside and do something active & fun.

Monday, September 6, 2010

Happy Labor Day!
I hope you all had a relaxing weekend and are ready to get back to work.
Just a reminder that our Open House is tomorrow from 6-7:30. I will be presenting my
information 3 different times so I hope you can attend one of them to hear about all the happenings in 4th grade.
We are off to a good start, but there is so much that is new from 3rd grade.